# Material
'''
Relaxed crystal structure (calculated, from a machine-learned potential, ±5 kJ/mol per atom)

### Hf2OsZn
Space group Fm-3m (No. 225), 16 atoms in the conventional cell
Cell: a = 6.535 Å
Hf ×8 at 0.2500 0.2500 0.2500; neighbours 4 Os at 2.83 Å, 4 Zn at 2.83 Å, 6 Hf at 3.27 Å
Zn ×4 at 0.0000 0.5000 0.5000; neighbours 8 Hf at 2.83 Å, 6 Os at 3.27 Å
Os ×4 at 0.0000 0.5000 0.0000; neighbours 8 Hf at 2.83 Å, 6 Zn at 3.27 Å
Volume 69.8 Å³ per formula unit, formation energy -158 kJ/mol

Relaxed crystal structures

### HfZrOs2
Space group Fm-3m (No. 225), 16 atoms in the conventional cell
Cell: a = 6.489 Å
Hf ×4 at 0.0000 0.5000 0.0000; neighbours 8 Os at 2.81 Å, 6 Zr at 3.24 Å
Zr ×4 at 0.5000 0.5000 0.0000; neighbours 8 Os at 2.81 Å, 6 Hf at 3.24 Å
Os ×8 at 0.2500 0.7500 0.7500; neighbours 4 Zr at 2.81 Å, 4 Hf at 2.81 Å, 6 Os at 3.24 Å
Volume 68.3 Å³ per formula unit, formation energy −250 kJ/mol

### HfP2
Space group Pnma (No. 62), 12 atoms in the conventional cell
Cell: a = 6.448 Å, b = 3.491 Å, c = 8.628 Å
Hf ×4 at 0.7787 0.2500 0.8364; neighbours 9 P at 2.66–2.78 Å, 4 Hf at 3.49–3.55 Å
P ×4 at 0.3905 0.2500 0.9606; neighbours 2 P at 2.35 Å, 4 Hf at 2.66–2.72 Å
P ×4 at 0.4073 0.2500 0.3564; neighbours 5 Hf at 2.68–2.78 Å
Volume 48.6 Å³ per formula unit, formation energy −302 kJ/mol

### Hf3P
Space group P4_2/n (No. 86), 32 atoms in the conventional cell, origin choice 2
Cell: a = 10.652 Å, c = 5.278 Å
Hf ×8 at 0.3578 0.8344 0.2809; neighbours 2 P at 2.69–2.75 Å, 13 Hf at 2.92–4.05 Å
Hf ×8 at 0.7225 0.8881 0.4717; neighbours 4 P at 2.70–2.77 Å, 12 Hf at 3.00–4.05 Å
Hf ×8 at 0.4660 0.9305 0.7611; neighbours 3 P at 2.66–2.82 Å, 11 Hf at 2.97–3.95 Å
P ×8 at 0.7091 0.9551 0.9648; neighbours 9 Hf at 2.66–2.82 Å
Volume 74.9 Å³ per formula unit, formation energy −342 kJ/mol

### Hf3P2
Space group Pnma (No. 62), 20 atoms in the conventional cell
Cell: a = 10.116 Å, b = 3.562 Å, c = 9.836 Å
Hf ×4 at 0.7166 0.7500 0.7966; neighbours 5 P at 2.60–3.06 Å, 10 Hf at 3.05–3.67 Å
Hf ×4 at 0.3763 0.7500 0.4357; neighbours 5 P at 2.59–2.65 Å, 9 Hf at 3.05–3.56 Å
Hf ×4 at 0.0464 0.7500 0.3740; neighbours 5 P at 2.62–2.72 Å, 11 Hf at 3.19–3.67 Å
P ×4 at 0.4730 0.7500 0.6795; neighbours 7 Hf at 2.59–2.72 Å
P ×4 at 0.3066 0.7500 0.0009; neighbours 8 Hf at 2.63–3.06 Å
Volume 88.6 Å³ per formula unit, formation energy −621 kJ/mol

### Hf7P4
Space group C2/m (No. 12), 44 atoms in the conventional cell
Cell: a = 15.665 Å, b = 3.520 Å, c = 14.542 Å, β = 104.45 °
Hf ×4 at 0.8389 0.5000 0.5293; neighbours 5 P at 2.66–3.08 Å, 11 Hf at 3.19–3.68 Å
Hf ×4 at 0.5038 0.5000 0.1693; neighbours 5 P at 2.59–2.66 Å, 10 Hf at 3.01–3.65 Å
Hf ×4 at 0.6757 0.5000 0.0399; neighbours 5 P at 2.68–3.05 Å, 12 Hf at 3.09–3.66 Å
Hf ×4 at 0.7947 0.0000 0.7025; neighbours 5 P at 2.55–2.70 Å, 10 Hf at 3.02–3.66 Å
Hf ×4 at 0.8025 0.0000 0.1882; neighbours 4 P at 2.60–2.84 Å, 10 Hf at 3.02–3.52 Å
Hf ×4 at 0.5691 0.0000 0.6703; neighbours 5 P at 2.67–3.21 Å, 11 Hf at 3.01–3.68 Å
Hf ×2 at 0.0000 0.5000 0.0000; neighbours 4 P at 2.68–2.72 Å, 10 Hf at 3.01–3.52 Å
Hf ×2 at 0.5000 0.5000 0.5000; neighbours 4 P at 2.57–2.83 Å, 10 Hf at 3.01–3.52 Å
P ×4 at 0.9369 0.0000 0.6474; neighbours 7 Hf at 2.55–2.67 Å
P ×4 at 0.6293 0.0000 0.1608; neighbours 8 Hf at 2.64–2.71 Å
P ×4 at 0.6236 0.0000 0.8980; neighbours 9 Hf at 2.60–3.21 Å
P ×4 at 0.8237 0.0000 0.3880; neighbours 9 Hf at 2.66–3.08 Å
Volume 194.1 Å³ per formula unit, formation energy −1265 kJ/mol

### HfP3
'''

# Request
How many lines above contain "Hf7P4"?

# Reply
1